Notes From Our CEO
/*
Crystal structures (computed, machine-learned potential, ±1.2 kcal/mol per atom)

Ca10AlTi8NbSi10O50
Space group P-1 (No. 2), 80 atoms in the conventional cell
Cell: a = 6.537 Å, b = 7.032 Å, c = 21.911 Å, α = 86.78 °, β = 81.66 °, γ = 66.14 °
Ca ×2 at 0.1631 0.7417 0.6673; neighbours 8 O at 2.26–3.11 Å
Ca ×2 at 0.6339 0.2455 0.7329; neighbours 7 O at 2.26–2.63 Å
Ca ×2 at 0.7632 0.7362 0.4671; neighbours 8 O at 2.26–3.07 Å
Ca ×2 at 0.9793 0.7469 0.0673; neighbours 7 O at 2.26–2.64 Å
Ca ×2 at 0.4350 0.2643 0.1317; neighbours 8 O at 2.28–3.09 Å
Ti ×2 at 0.1018 0.9849 0.7987; neighbours 6 O at 1.75–2.02 Å
Ti ×2 at 0.7002 0.9843 0.5981; neighbours 6 O at 1.75–2.02 Å
Ti ×2 at 0.6989 0.4845 0.6019; neighbours 6 O at 1.75–2.02 Å
Ti ×2 at 0.9004 0.5147 0.1983; neighbours 6 O at 1.75–2.02 Å
Nb ×1 at 0.5000 0.0000 0.0000; neighbours 6 O at 1.87–2.04 Å
Al ×1 at 0.5000 0.5000 0.0000; neighbours 6 O at 1.83–1.97 Å
Si ×2 at 0.1635 0.2481 0.6730; neighbours 4 O at 1.63 Å
Si ×2 at 0.6354 0.7481 0.7274; neighbours 4 O at 1.63 Å
Si ×2 at 0.7655 0.2477 0.4728; neighbours 4 O at 1.63 Å
Si ×2 at 0.9539 0.2577 0.0725; neighbours 4 O at 1.61–1.65 Å
Si ×2 at 0.4363 0.7452 0.1270; neighbours 4 O at 1.62–1.65 Å
O ×2 at 0.4285 0.9085 0.7746; neighbours 1 Si at 1.63 Å, 1 Ti at 1.98 Å, 1 Ca at 2.42 Å
O ×2 at 0.2459 0.3790 0.7161; neighbours 1 Si at 1.64 Å, 1 Ti at 2.01 Å, 2 Ca at 2.40–2.59 Å
O ×2 at 0.1109 0.7512 0.7716; neighbours 2 Ti at 1.75–1.97 Å, 1 Ca at 2.26 Å
O ×2 at 0.0410 0.1148 0.7150; neighbours 1 Si at 1.63 Å, 1 Ti at 2.02 Å, 2 Ca at 2.42–2.64 Å
O ×2 at 0.7992 0.5865 0.7736; neighbours 1 Si at 1.63 Å, 1 Ti at 1.98 Å, 1 Ca at 2.40 Å
O ×2 at 0.0000 0.4143 0.6274; neighbours 1 Si at 1.63 Å, 1 Ti at 1.98 Å, 2 Ca at 2.41–3.11 Å
O ×2 at 0.7573 0.8809 0.6846; neighbours 1 Si at 1.64 Å, 1 Ti at 2.02 Å, 2 Ca at 2.41–2.59 Å
O ×2 at 0.6865 0.2496 0.6287; neighbours 2 Ti at 1.75–1.98 Å, 1 Ca at 2.26 Å
O ×2 at 0.0267 0.9088 0.5748; neighbours 1 Si at 1.63 Å, 1 Ti at 1.97 Å, 1 Ca at 2.39 Å
O ×2 at 0.5518 0.6169 0.6849; neighbours 1 Si at 1.63 Å, 1 Ti at 2.01 Å, 2 Ca at 2.41–2.63 Å
O ×2 at 0.8480 0.3784 0.5161; neighbours 1 Si at 1.64 Å, 1 Ti at 2.02 Å, 2 Ca at 2.41–2.56 Å
O ×2 at 0.3716 0.0924 0.6254; neighbours 1 Si at 1.63 Å, 1 Ti at 1.98 Å, 1 Ca at 2.39 Å
O ×2 at 0.7128 0.7490 0.5713; neighbours 2 Ti at 1.75–1.97 Å, 1 Ca at 2.26 Å
O ×2 at 0.6424 0.1150 0.5148; neighbours 1 Si at 1.63 Å, 1 Ti at 2.01 Å, 2 Ca at 2.40–2.68 Å
O ×2 at 0.3979 0.5862 0.5727; neighbours 1 Si at 1.63 Å, 1 Ti at 1.99 Å, 2 Ca at 2.41–3.07 Å
O ×2 at 0.2272 0.9059 0.1733; neighbours 1 Si at 1.63 Å, 1 Ti at 1.98 Å, 1 Ca at 2.39 Å
O ×2 at 0.0435 0.3856 0.1145; neighbours 1 Si at 1.64 Å, 1 Ti at 2.02 Å, 2 Ca at 2.43–2.58 Å
O ×2 at 0.9111 0.7504 0.1712; neighbours 2 Ti at 1.75–1.98 Å, 1 Ca at 2.26 Å
O ×2 at 0.8387 0.1204 0.1156; neighbours 1 Si at 1.63 Å, 1 Ti at 2.01 Å, 2 Ca at 2.39–2.64 Å
O ×2 at 0.5981 0.5847 0.1738; neighbours 1 Si at 1.63 Å, 1 Ti at 1.98 Å, 2 Ca at 2.41–3.09 Å
O ×2 at 0.7939 0.4113 0.0255; neighbours 1 Si at 1.61 Å, 1 Al at 1.92 Å, 1 Ca at 2.37 Å
O ×2 at 0.5602 0.8825 0.0858; neighbours 1 Si at 1.65 Å, 1 Nb at 2.04 Å, 2 Ca at 2.49–2.68 Å
O ×2 at 0.4857 0.2538 0.0268; neighbours 1 Al at 1.83 Å, 1 Nb at 1.87 Å, 1 Ca at 2.28 Å
O ×2 at 0.8341 0.9090 0.9734; neighbours 1 Si at 1.65 Å, 1 Nb at 2.02 Å, 1 Ca at 2.42 Å
O ×2 at 0.3599 0.6153 0.0829; neighbours 1 Si at 1.62 Å, 1 Al at 1.97 Å, 2 Ca at 2.35–2.52 Å
Volume 911.4 Å³ per formula unit, formation energy -6227 kcal/mol
*/
-- end --
Dear Manna supporter,
“Failing to plan is planning to fail.”
This was a favorite saying of my undergraduate professor, Dr. Margaret Ammons. She was educating her students to be classroom teachers, but I have found her guidance to be true in the not-for-profit sector. If social enterprises lack a plan for how they will fulfill their missions, they can easily fall into a trap of delivering immediate services but not focused on approaches to solve long-standing issues.
The piece is interrupted here by calculated results:
/*
# Mixtures of solids and their lowest-energy products at 0 K (computed)

Sb2Se3 + Sc2Se3: no products of lower energy found
ZnBr2 + CdBr2: no products of lower energy found
BaCl2 + Ti: no products of lower energy found
Yb2S3 + In2S3: no products of lower energy found
PbI2 + 2 Na → Pb + 2 NaI   -4.20 ± 0.1 eV
3 EuO + 3 Pd → Eu2O3 + EuPd3   -1.28 ± 0.18 eV
2 Yb2S3 + Mo → MoS2 + 4 YbS   -1.50 ± 0.4 eV
KBr + Zn: no products of lower energy found
MgCl2 + OsCl4: no products of lower energy found
PbSe + Hg: no products of lower energy found

---

Sb2Se3 + TiSe2: no products of lower energy found
RuF3 + CrF3: no products of lower energy found
WF6 + CuF2: no products of lower energy found
CuCl2 + 2 Tl -> Cu + 2 TlCl   -1.93 ± 0.1 eV
3 Hg2I2 + 2 Ce -> 6 Hg + 2 CeI3   -10.04 ± 0.3 eV
Sr3N2 + AcN: no products of lower energy found

---

# Relaxed crystal structures (±5 kJ/mol per atom)

### SbSeCl9
Space group P2_1/m (No. 11), 44 atoms in the conventional cell
Cell: a = 9.280 Å, b = 10.574 Å, c = 12.228 Å, β = 102.73 °
Sb ×2 at 0.5253 0.2500 0.8799; neighbours 6 Cl at 2.33–2.42 Å
Sb ×2 at 0.1617 0.2500 0.3253; neighbours 6 Cl at 2.34–2.41 Å
Se ×2 at 0.8804 0.7500 0.1815; neighbours 3 Cl at 2.13 Å
Se ×2 at 0.5698 0.2500 0.3815; neighbours 3 Cl at 2.12 Å
Cl ×4 at 0.9932 0.5961 0.1249; neighbours 1 Se at 2.13 Å
Cl ×2 at 0.6705 0.7500 0.4940; neighbours 1 Sb at 2.41 Å
Cl ×4 at 0.6867 0.9088 0.7323; neighbours 1 Sb at 2.39 Å
Cl ×2 at 0.9942 0.7500 0.8537; neighbours 1 Sb at 2.34 Å
Cl ×4 at 0.9764 0.9093 0.6111; neighbours 1 Sb at 2.35 Å
Cl ×2 at 0.6307 0.7500 0.9869; neighbours 1 Sb at 2.41 Å
Cl ×4 at 0.6382 0.5921 0.2240; neighbours 1 Sb at 2.42 Å
Cl ×2 at 0.3415 0.7500 0.2622; neighbours 1 Sb at 2.34 Å
Cl ×4 at 0.3290 0.5912 0.0193; neighbours 1 Sb at 2.33 Å
Cl ×2 at 0.0084 0.2500 0.6460; neighbours 1 Se at 2.13 Å
Cl ×2 at 0.3183 0.7500 0.7522; neighbours 1 Se at 2.12 Å
Cl ×4 at 0.3199 0.9037 0.5223; neighbours 1 Se at 2.13 Å
Volume 292.6 Å³ per formula unit, formation energy -691 kJ/mol

---

### SnS2O6F2
Space group P2_1/c (No. 14), 44 atoms in the conventional cell
Cell: a = 5.169 Å, b = 9.528 Å, c = 13.809 Å, β = 110.60 °
Sn ×4 at 0.0161 0.1919 0.6762; neighbours 6 O at 2.30–2.71 Å
S ×4 at 0.8353 0.8128 0.5632; neighbours 3 O at 1.43–1.44 Å, 1 F at 1.56 Å
S ×4 at 0.4562 0.0161 0.1909; neighbours 3 O at 1.42–1.46 Å, 1 F at 1.54 Å
O ×4 at 0.1778 0.2411 0.5360; neighbours 1 S at 1.44 Å, 1 Sn at 2.41 Å
O ×4 at 0.0017 0.9351 0.5979; neighbours 1 S at 1.43 Å, 1 Sn at 2.67 Å
O ×4 at 0.1272 0.2039 0.8604; neighbours 1 S at 1.44 Å, 1 Sn at 2.41 Å
O ×4 at 0.7440 0.5979 0.2817; neighbours 1 S at 1.45 Å, 1 Sn at 2.32 Å
O ×4 at 0.4613 0.1073 0.7427; neighbours 1 S at 1.46 Å, 1 Sn at 2.30 Å
O ×4 at 0.3239 0.9092 0.8246; neighbours 1 S at 1.42 Å, 1 Sn at 2.71 Å
F ×4 at 0.4676 0.3632 0.9578; neighbours 1 S at 1.56 Å
F ×4 at 0.7122 0.4532 0.4157; neighbours 1 S at 1.54 Å
Volume 159.2 Å³ per formula unit, formation energy -1746 kJ/mol

---

### Mg3Cr
Space group Pnma (No. 62), 16 atoms in the conventional cell
Cell: a = 8.760 Å, b = 4.809 Å, c = 8.140 Å
Mg ×4 at 0.8549 0.7500 0.2332; neighbours 3 Cr at 2.85–2.90 Å, 7 Mg at 3.03–3.25 Å
Mg ×4 at 0.5897 0.7500 0.9654; neighbours 8 Mg at 2.93–3.20 Å, 3 Cr at 2.96–3.12 Å
Mg ×4 at 0.0876 0.2500 0.1337; neighbours 4 Cr at 2.88–3.15 Å, 5 Mg at 2.94–3.25 Å
Cr ×4 at 0.7657 0.2500 0.0591; neighbours 10 Mg at 2.85–3.15 Å
Volume 85.7 Å³ per formula unit, formation energy 114 kJ/mol

---

### CeAu2Sn
*/
-- end --
Last year Manna Food Center committed itself to a fresh look at its work and mission, by embarking on a strategic planning process. We listened to stakeholders like you, analyzed trends, and debated the way forward. I am very pleased to report that on September 27, 2016, our Board of Directors endorsed a 2017 – 2020 plan. For the next three years, Manna Food Center will focus on pursuing its mission through participant-centered and data driven program delivery, community leadership and advocacy, and a values-based business model that supports the people who make our work possible. Our team is now focused on creating an implementation approach.
To make sure we match organizational structure to the challenges and opportunities ahead, we also reconfigured our leadership team. In the photo above you’ll see some familiar faces but new titles. Angela Whitmal, with more than 11 years of service to Manna, is now our Senior Director of Administration and Client Services. Jenna Umbriac, R.D., is directing our new Programs and Policies team. Our logistics work is directed by Edwin Drijas. Stephanie Hubbard has expanded her portfolio as Director of Development and Communications. Additionally, Manna’s Board has named me Chief Executive Officer, with the honor of leading the entire Manna team.
On the horizon this year, as we strive for a hunger free MoCo is the opening, on November 12, of our second choice pantry in partnership with Silver Spring United Methodist Church; retooling our fleet of trucks-including a Manna Mobile Market visiting neighborhoods beginning June 2018; and developing a Capacity Building Campaign to secure additional funding for expansion of our space and facilities.
Another saying of Dr. Ammons’ was “some teachers have 20 years’ experience or some have the same experience 20 times.” Our new strategic plan is a demonstration of Manna’s commitment to progress, continuous improvement, and to striving until, in the words of our vision statement, “Our community is a place where all people at all times have access to safe, sufficient, nutritious food in order to lead fulfilling lives and contribute to making Montgomery County, Maryland, a place where all live in dignity.”
Jackie DeCarlo
Chief Executive Officer